Researchers at MIT want to make peering into your body much easier and more convenient, by putting ultrasound technology onto stamp-sized stickers.

[numbers from a calculation, not part of this text]
+++
# Electron affinities of radicals (calculated, isolated molecules, 298.15 K, ±0.03 eV)

{"radical": "C1=C(SCC2CNCc3ccccc32)[N]c2ccncc21", "anion": "c1ccc2c(c1)CNCC2CSc1cc2cnccc2[n-]1", "electron_affinity_ev": 2.915}
{"radical": "c1ccc2c(c1)CSC[N]2", "anion": "c1ccc2c(c1)CSC[N-]2", "electron_affinity_ev": 1.859}
{"radical": "c1ccc2c(c1)[N]CN2CNC1CCCCCO1", "anion": "c1ccc2c(c1)[N-]CN2CNC1CCCCCO1", "electron_affinity_ev": 1.281}
{"radical": "c1ccc2c(c1)NCN2C[N]C1CCCCCO1", "anion": "c1ccc2c(c1)NCN2C[N-]C1CCCCCO1", "electron_affinity_ev": 1.871}

* * *

Reaction enthalpies from bond strengths, computed (gas phase, 298.15 K, bond dissociation enthalpies in kJ/mol, machine-learned potential, ±2 kJ/mol):

O=C(Cc1ccccc1)Nc1cccc(Br)c1 + hydrogen sulfide, S -> O=C(Cc1ccccc1)Nc1cccc(S)c1 + hydrogen bromide, Br; broken C-Br in O=C(Cc1ccccc1)Nc1cccc(Br)c1 343, S-H in hydrogen sulfide, S 380; formed C-S in O=C(Cc1ccccc1)Nc1cccc(S)c1 368, Br-H in hydrogen bromide, Br 365; ΔH 723 - 733 = -10 kJ/mol

CC(C)CNS(=O)(=O)c1cccc(CN)c1 + hydrogen bromide, Br -> CC(C)CBr + NCc1cccc(S(N)(=O)=O)c1; broken C-N in CC(C)CNS(=O)(=O)c1cccc(CN)c1 380, Br-H in hydrogen bromide, Br 365; formed C-Br in CC(C)CBr 300, N-H in NCc1cccc(S(N)(=O)=O)c1 444; ΔH 745 - 744 = 1 kJ/mol

CC1CCN(CO)CC1 + methane, C -> CCC1CCN(CO)CC1 + hydrogen, [H][H]; broken C-H in CC1CCN(CO)CC1 427, C-H in methane, C 438; formed C-C in CCC1CCN(CO)CC1 375, H-H in hydrogen, [H][H] 435; ΔH 865 - 810 = 55 kJ/mol

N=C(CCl)OCC(=O)O + methane, C -> COCC(=O)O + N=CCCl; broken O-C in N=C(CCl)OCC(=O)O 426, C-H in methane, C 438; formed O-C in COCC(=O)O 354, C-H in N=CCCl 411; ΔH 864 - 765 = 99 kJ/mol

* * *

Electron affinities of radicals, computed (gas phase, 298.15 K, from a machine-learned potential, ±3 kJ/mol):

{"radical": "CS(=O)(=O)[C]1CCC(C(N)=O)C(CO)C1", "anion": "CS(=O)(=O)[C-]1CCC(C(N)=O)C(CO)C1", "electron_affinity_kj_per_mol": 197.8}
{"radical": "CS(=O)(=O)C1CC[C](C(N)=O)C(CO)C1", "anion": "CS(=O)(=O)C1CC[C-](C(N)=O)C(CO)C1", "electron_affinity_kj_per_mol": 220.7}
{"radical": "CS(=O)(=O)C1CCC(C([NH])=O)C(CO)C1", "anion": "CS(=O)(=O)C1CCC(C([NH-])=O)C(CO)C1", "electron_affinity_kj_per_mol": 346.4}
{"radical": "O=C1[CH]CCCC1[N+](=O)[O-]", "anion": "O=C1[CH-]CCCC1[N+](=O)[O-]", "electron_affinity_kj_per_mol": 218.0}
{"radical": "[NH]C(CC1CCC1)c1ccc(F)cc1", "anion": "[NH-]C(CC1CCC1)c1ccc(F)cc1", "electron_affinity_kj_per_mol": 128.5}
{"radical": "CN(C)C12CCCCCC1(N(C)c1ncsc1[NH])NCCC2", "anion": "CN(C)C12CCCCCC1(N(C)c1ncsc1[NH-])NCCC2", "electron_affinity_kj_per_mol": 177.4}
{"radical": "CN(C)C12CCCCCC1(N(C)c1ncsc1N)[N]CCC2", "anion": "CN(C)C12CCCCCC1(N(C)c1ncsc1N)[N-]CCC2", "electron_affinity_kj_per_mol": 135.7}
{"radical": "O=C([N]Cc1ccccc1)c1cccc(S)c1", "anion": "O=C([N-]Cc1ccccc1)c1cccc(S)c1", "electron_affinity_kj_per_mol": 311.2}
{"radical": "O=C(NCc1ccccc1)c1cccc([S])c1", "anion": "O=C(NCc1ccccc1)c1cccc([S-])c1", "electron_affinity_kj_per_mol": 257.8}
+++
Ultrasounds are one of the safest, completely noninvasive methods doctors have for observing our body’s inner workings. Many expecting parents will be familiar with this technology. It relies on sending sound waves into a patient’s body and reading their reflection to produce high-quality, live images of the patient’s internal organs.
The approach, however, involves the use of specialized, bulky machinery and ‘wands’ that are meant to direct the sound waves into the body. This means that ultrasounds are restricted to designated healthcare facilities such as hospitals or doctors’ offices. But what if that same technology could be made as wearable and widely accessible as Band-Aids? One team of researchers at MIT has done just that.
Pasted in at this point: simulation data
/*
Bond lengths and angles of CC(=O)O[C@H](CC1CC1)c1ccccc1, computed (gas phase, atoms numbered as in the SMILES, hydrogens last)

bond: length (Å)
C1-C2: 1.499
C2=O3: 1.203
C2-O4: 1.348
O4-C5: 1.446
C5-C6: 1.519
C6-C7: 1.504
C7-C8: 1.500
C8-C9: 1.505
C5-C10: 1.506
C10:C11: 1.391
C11:C12: 1.391
C12:C13: 1.390
C13:C14: 1.392
C14:C15: 1.389
C9-C7: 1.503
C15:C10: 1.395
C1-H16: 1.089
C1-H17: 1.084
C1-H18: 1.087
C5-H19: 1.089
C6-H20: 1.092
C6-H21: 1.092
C7-H22: 1.082
C8-H23: 1.079
C8-H24: 1.080
C9-H25: 1.081
C9-H26: 1.079
C11-H27: 1.082
C12-H28: 1.081
C13-H29: 1.081
C14-H30: 1.081
C15-H31: 1.082

angle: value (degrees)
C1-C2-O3: 125.4
C1-C2-O4: 110.8
O3-C2-O4: 123.8
C2-O4-C5: 115.5
O4-C5-C6: 105.9
O4-C5-C10: 110.2
C6-C5-C10: 113.2
C5-C6-C7: 111.8
C6-C7-C8: 119.3
C6-C7-C9: 118.9
C8-C7-C9: 60.2
C7-C8-C9: 60.0
C8-C9-C7: 59.8
C5-C10-C11: 120.4


Acidities of CC(=O)NC1CCC(c2ccc(F)cc2)CC1, computed (isolated molecules, 298.15 K, machine-learned potential, ±3 kJ/mol)

| ion formed | atom | deprotonation enthalpy (kJ/mol) |
| --- | --- | --- |
| CC(=O)[N-]C1CCC(c2ccc(F)cc2)CC1 | N | 1482.8 |
| [CH2-]C(=O)NC1CCC(c2ccc(F)cc2)CC1 | C | 1562.8 |
*/
Sticking to monitoring
The team’s design is a stamp-sized device that sticks to the skin and provides continuous imaging of a user’s internal organs for up to 48 hours. During trials with volunteers, the devices proved their effectiveness by producing live, high-resolution imaging of major blood vessels as well as organs such as the heart, lungs, and stomach. The stickers maintained strong adhesion throughout the trials and could provide quality imaging when the volunteers were at rest (sitting, standing) or engaged in more strenuous activities (jogging, biking).
The stickers captured details of deeper organs, for example showing how the heart changes shape as it contracts during exercise. The researchers were also able to watch the stomach distend, then shrink back as volunteers drank then later passed juice out of their system. And as some volunteers lifted weights, the team could detect bright patterns in underlying muscles, signaling temporary microdamage.
Such stickers handle the data collection, but they need to physically connect to panels of instruments that transform raw readings into useful medical images. Despite the need for them to work in tandem with other devices, the team says they could still serve in many different applications. For example, such stickers could be applied to patients in the hospital to continuously monitor their internal organs without the need for a technician to hold a probe in place.
The ultimate goal is to make such stickers operate wirelessly, a goal that the team is already working towards. If this is achieved, the stickers can be made fully wearable, and patients could have the option to bring them home from a doctor’s office or buy them at a pharmacy.
“We envision a few patches adhered to different locations on the body, and the patches would communicate with your cellphone, where AI algorithms would analyze the images on demand,” says the study’s senior author, Xuanhe Zhao, professor of mechanical engineering and civil and environmental engineering at MIT.
“We believe we’ve opened a new era of wearable imaging: With a few patches on your body, you could see your internal organs.”
One particularly important advancement that these stickers introduce, apart from the fact that they free up a technician, is that they can operate for extended periods of time. Traditional ultrasound imaging relies on a liquid gel to transmit sound waves from the probe into a patient’s body. Over time, however, this dries or flows away, which interrupts imaging.
One alternative that has been investigated in the past is to use stretchable ultrasound probes. Made up of a flexible array with tiny ultrasound transducers, these probes would stretch to fit a patient’s body, removing the need for the gel. Although the idea does work, such probes only provide low-resolution imaging, as the transducers shift position relative to each other, which distorts the resulting image.
“Wearable ultrasound imaging tools would have huge potential in the future of clinical diagnosis. However, the resolution and imaging duration of existing ultrasound patches is relatively low, and they cannot image deep organs,” says Chonghe Wang, who is an MIT graduate student.
What follows is a data listing that someone left in the piece.
~~~
One bond to hydrogen stretched or pressed, computed positions (Å) and forces (meV/Å, ±9). Atoms in the order of the SMILES, hydrogens last

| molecule | bond | relaxed length (Å) | length (Å) | force on H, away from its neighbour (meV/Å) | energy above the relaxed shape (meV) |
| --- | --- | --- | --- | --- | --- |
| C=C[C@@H](CF)N/C=C\[Si](C)(C)C | C10–H23 | 1.091 | 1.309 | -3903 | 524 |
| C=CC[C@@H](O)C[SiH3] | O5–H14 | 0.962 | 1.057 | -3450 | 184 |
| C#CCCC(=N)OCc1ccc(N)cc1 | C3–H17 | 1.090 | 1.004 | 3645 | 144 |

**C=C[C@@H](CF)N/C=C\[Si](C)(C)C**

atom x y z Fx Fy Fz
C1 -2.814 -0.062 -3.440 26 12 13
C2 -1.553 0.036 -3.021 -17 22 -31
C3 -0.935 -0.876 -2.004 -8 3 -3
C4 0.101 -1.740 -2.691 -13 -16 -9
F5 0.728 -2.548 -1.749 7 -5 -1
N6 -0.260 -0.114 -0.966 -55 44 -27
C7 -1.027 0.697 -0.139 45 -32 -18
C8 -0.699 1.076 1.111 14 -6 15
Si9 0.838 0.611 2.044 -8 8 -175
C10 1.054 -1.251 2.139 503 -1375 -3015
C11 0.684 1.283 3.781 16 -55 15
C12 2.343 1.346 1.213 38 2 10
H13 -3.484 -0.807 -3.031 1 -4 1
H14 -3.207 0.603 -4.195 -2 -10 2
H15 -0.897 0.800 -3.424 -11 -14 8
H16 -1.711 -1.535 -1.592 5 -3 4
H17 -0.367 -2.386 -3.432 10 15 11
H18 0.869 -1.122 -3.157 -5 1 2
H19 0.417 -0.674 -0.471 20 -3 29
H20 -1.931 1.058 -0.616 -10 5 -4
H21 -1.399 1.762 1.576 -6 -3 7
H22 1.919 -1.491 2.761 54 -109 -166
H23 1.252 -1.817 0.975 -568 1629 3502
H24 0.178 -1.719 2.589 2 -116 -171
H25 1.585 1.075 4.360 0 3 9
H26 0.536 2.364 3.771 -2 -1 -17
H27 -0.161 0.833 4.303 -7 8 2
H28 2.285 2.435 1.199 0 -4 4
H29 3.262 1.063 1.731 -21 3 -10
H30 2.424 1.008 0.178 -10 -3 10

**C=CC[C@@H](O)C[SiH3]**

atom x y z Fx Fy Fz
C1 -0.600 0.340 3.109 -46 -5 6
C2 -0.841 -0.497 2.098 23 4 -17
C3 0.151 -0.832 1.030 -3 -42 16
C4 -0.192 -0.128 -0.282 -66 35 84
O5 -0.142 1.284 -0.120 -1696 888 2722
C6 0.773 -0.469 -1.403 1 44 8
Si7 0.489 0.570 -2.942 -9 -16 -13
H8 0.375 0.790 3.239 21 9 2
H9 -1.362 0.580 3.838 14 -6 -11
H10 -1.830 -0.934 1.999 -7 0 4
H11 0.168 -1.909 0.852 -2 5 7
H12 1.153 -0.520 1.333 3 7 -2
H13 -1.206 -0.423 -0.584 -2 -10 1
H14 -0.684 1.530 0.754 1761 -913 -2825
H15 1.799 -0.323 -1.057 6 -3 7
H16 0.666 -1.525 -1.662 -1 -11 2
H17 1.184 -0.066 -4.083 0 0 2
H18 -0.956 0.612 -3.246 0 2 1
H19 1.002 1.941 -2.796 6 13 4

**C#CCCC(=N)OCc1ccc(N)cc1**

atom x y z Fx Fy Fz
C1 -0.813 2.963 -3.376 29 -13 9
C2 0.198 2.401 -3.040 -95 18 30
C3 1.425 1.750 -2.584 -2360 -149 2485
C4 1.987 2.412 -1.321 -50 17 59
C5 1.027 2.335 -0.166 9 15 13
N6 0.539 3.287 0.518 8 0 -7
O7 0.711 1.054 0.090 7 -8 -4
C8 -0.253 0.846 1.140 -9 0 8
C9 -0.511 -0.621 1.231 -19 -41 -11
C10 0.138 -1.409 2.177 10 24 3
C11 -0.082 -2.778 2.247 -20 -12 -19
C12 -0.964 -3.395 1.358 13 -15 9
N13 -1.146 -4.780 1.383 14 30 3
C14 -1.616 -2.611 0.404 3 -15 12
C15 -1.391 -1.244 0.347 17 53 12
H16 -1.706 3.452 -3.677 -9 4 -9
H17 2.113 1.789 -3.314 2513 149 -2636
H18 1.221 0.700 -2.379 -44 -8 57
H19 2.907 1.899 -1.037 11 -7 -6
H20 2.223 3.457 -1.516 -5 -19 -2
H21 0.884 4.173 0.164 -7 0 6
H22 -1.154 1.406 0.892 7 8 1
H23 0.148 1.248 2.069 0 -1 -4
H24 0.825 -0.946 2.873 0 -1 4
H25 0.433 -3.374 2.989 3 -1 3
H26 -2.024 -5.087 1.001 -18 -9 -7
H27 -0.970 -5.204 2.278 3 0 2
H28 -2.301 -3.077 -0.292 -8 -7 -10
H29 -1.907 -0.649 -0.396 2 -10 0

-----

Bond lengths and angles, calculated (isolated molecules, atoms numbered as in the SMILES, hydrogens last)

**C[C@H]1CN[C@H](CNC2(C(=O)O[C@H]3C[C@@H]3C(F)F)CCCCC2)C1**

bond	length (Å)
C1-C2	1.517
C2-C3	1.521
C3-N4	1.461
N4-C5	1.478
C5-C6	1.521
C6-N7	1.450
N7-C8	1.455
C8-C9	1.526
C9=O10	1.202
~~~
(end of the data)
The design produced by the MIT team mixes the two approaches together: their stickers pair a stretchy adhesive layer with a rigid transducer array. This mix allows the device to maintain contact with the skin without allowing the transducers to move relative to one another, maintaining the accuracy of the final images. The adhesive layer is composed of two thin elastomer layers that contain a layer of solid hydrogel. While being an excellent carrier of sound waves, this hydrogel improves on traditional ultrasound gels as it is highly elastic, stretchy, and doesn’t flow away. Meanwhile, the elastomer prevents this hydrogel from drying out.
The bottom elastomer layer is meant to stick to skin, and the top layer sticks to the array of transducers — that the team also designed and fabricated.
All in all, the acoustic stickers measure around 2 square centimeters across and 3 millimeters thick.
In addition to developing a wireless version of the sticker, the team is also working on artificial intelligence applications that can better interpret and diagnose data from the stickers. Zhao envisions that the stickers could be packaged and purchased by patients and consumers, and used not only to monitor various internal organs, but also the progression of tumors, as well as the development of fetuses in the womb.
“We imagine we could have a box of stickers, each designed to image a different location of the body,” Zhao says. “We believe this represents a breakthrough in wearable devices and medical imaging.”
The paper “Bioadhesive ultrasound for long-term continuous imaging of diverse organs” has been published in the journal Science.